== Input ==
____________
Crystal structures (calculated, machine-learned potential, ±0.05 eV per atom)

### Li2Ta4O11
Space group R-3c (No. 167), 102 atoms in the conventional cell
Cell: a = 6.189 Å, c = 36.501 Å
Li ×12 at 0.0000 0.0000 0.6482; neighbours 4 O at 2.00–2.15 Å
Ta ×18 at 0.6939 0.0272 0.4167; neighbours 7 O at 1.96–2.43 Å
Ta ×6 at 0.0000 0.0000 0.5000; neighbours 6 O at 1.99 Å
O ×18 at 0.0868 0.4201 0.4167; neighbours 3 Ta at 1.98–2.43 Å
O ×36 at 0.7690 0.0568 0.4691; neighbours 2 Ta at 1.96–1.99 Å, 1 Li at 2.15 Å
O ×12 at 0.6667 0.3333 0.4268; neighbours 1 Li at 2.00 Å, 3 Ta at 2.02 Å
Volume 201.8 Å³ per formula unit, formation energy −50.55 eV per formula unit

---

### Nb3S5
Space group P1 (No. 1), 16 atoms in the conventional cell
Cell: a = 5.779 Å, b = 7.059 Å, c = 7.818 Å, α = 107.74 °, β = 97.20 °, γ = 105.74 °
Nb ×1 at 0.6716 0.5205 0.9838; neighbours 6 S at 2.35–2.54 Å
Nb ×1 at 0.0027 0.9948 0.0018; neighbours 6 S at 2.45–2.51 Å
Nb ×1 at 0.5973 0.2041 0.2051; neighbours 6 S at 2.41–2.53 Å
Nb ×1 at 0.1965 0.3981 0.3973; neighbours 6 S at 2.40–2.49 Å
Nb ×1 at 0.7965 0.5977 0.6050; neighbours 6 S at 2.46–2.51 Å
Nb ×1 at 0.4030 0.7935 0.8004; neighbours 6 S at 2.40–2.52 Å
S ×1 at 0.2304 0.0426 0.3064; neighbours 3 Nb at 2.45–2.47 Å
S ×1 at 0.0525 0.6390 0.9070; neighbours 4 Nb at 2.35–2.51 Å
S ×1 at 0.8305 0.2424 0.5049; neighbours 3 Nb at 2.45–2.48 Å
S ×1 at 0.6323 0.8561 0.1188; neighbours 4 Nb at 2.37–2.52 Å
S ×1 at 0.4139 0.4224 0.6902; neighbours 4 Nb at 2.36–2.52 Å
S ×1 at 0.9018 0.5634 0.2988; neighbours 4 Nb at 2.48–2.54 Å
S ×1 at 0.7028 0.1548 0.8939; neighbours 4 Nb at 2.49–2.53 Å
S ×1 at 0.5025 0.7573 0.4978; neighbours 3 Nb at 2.46–2.49 Å
S ×1 at 0.2974 0.3579 0.0929; neighbours 4 Nb at 2.47–2.54 Å
S ×1 at 0.1009 0.9530 0.6975; neighbours 3 Nb at 2.46–2.50 Å
Volume 142.4 Å³ per formula unit, formation energy −10.31 eV per formula unit

---

### SmCu5Sn
Space group Pnma (No. 62), 28 atoms in the conventional cell
Cell: a = 8.233 Å, b = 4.998 Å, c = 10.518 Å
Sm ×4 at 0.7541 0.2500 0.5594; neighbours 15 Cu at 2.88–3.36 Å, 4 Sn at 3.28–3.39 Å, 2 Sm at 4.92 Å
Cu ×4 at 0.8192 0.2500 0.2437; neighbours 7 Cu at 2.49–2.60 Å, 2 Sn at 2.80 Å, 3 Sm at 3.22–3.36 Å
Cu ×8 at 0.5706 0.9991 0.3110; neighbours 7 Cu at 2.49–2.54 Å, 2 Sn at 2.74–2.78 Å, 3 Sm at 3.25–3.27 Å
Cu ×4 at 0.9175 0.2500 0.0165; neighbours 8 Cu at 2.50–3.06 Å, 1 Sn at 2.83 Å, 3 Sm at 2.88–2.91 Å
Cu ×4 at 0.5614 0.2500 0.1013; neighbours 5 Cu at 2.54–3.06 Å, 3 Sn at 2.63–3.02 Å, 3 Sm at 2.96–3.04 Å
Sn ×4 at 0.6387 0.2500 0.8588; neighbours 10 Cu at 2.63–3.02 Å, 4 Sm at 3.28–3.39 Å
Volume 108.2 Å³ per formula unit, formation energy −2.18 eV per formula unit

---

### Ce3Ge
Space group P4_2/n (No. 86), 32 atoms in the conventional cell, origin choice 2
Cell: a = 12.252 Å, c = 6.047 Å
Ce ×8 at 0.0303 0.5748 0.7490; neighbours 3 Ge at 3.08–3.20 Å, 11 Ce at 3.37–4.69 Å
Ce ×8 at 0.1359 0.6679 0.2701; neighbours 2 Ge at 3.12 Å, 13 Ce at 3.37–4.59 Å
Ce ×8 at 0.7804 0.6134 0.4836; neighbours 4 Ge at 3.09–3.19 Å, 12 Ce at 3.43–4.69 Å
Ge ×8 at 0.5461 0.7039 0.5254; neighbours 9 Ce at 3.08–3.20 Å
Volume 113.5 Å³ per formula unit, formation energy −2.13 eV per formula unit
Same arrangement of atoms: Zr3As, Zr3Si, Ti3P, Tm3Sb

---

Crystal structure (±3 kJ/mol per atom)

NaLi2FeCPO7
Space group P1 (No. 1), 52 atoms in the conventional cell
Cell: a = 6.420 Å, b = 8.680 Å, c = 9.976 Å, α = 95.61 °, β = 91.26 °, γ = 94.60 °
Na ×1; neighbours 7 O at 2.27–2.78 Å
____________

== To do ==
Repeat everything further up word for word.

== Result ==
Crystal structures (calculated, machine-learned potential, ±0.05 eV per atom)

### Li2Ta4O11
Space group R-3c (No. 167), 102 atoms in the conventional cell
Cell: a = 6.189 Å, c = 36.501 Å
Li ×12 at 0.0000 0.0000 0.6482; neighbours 4 O at 2.00–2.15 Å
Ta ×18 at 0.6939 0.0272 0.4167; neighbours 7 O at 1.96–2.43 Å
Ta ×6 at 0.0000 0.0000 0.5000; neighbours 6 O at 1.99 Å
O ×18 at 0.0868 0.4201 0.4167; neighbours 3 Ta at 1.98–2.43 Å
O ×36 at 0.7690 0.0568 0.4691; neighbours 2 Ta at 1.96–1.99 Å, 1 Li at 2.15 Å
O ×12 at 0.6667 0.3333 0.4268; neighbours 1 Li at 2.00 Å, 3 Ta at 2.02 Å
Volume 201.8 Å³ per formula unit, formation energy −50.55 eV per formula unit

---

### Nb3S5
Space group P1 (No. 1), 16 atoms in the conventional cell
Cell: a = 5.779 Å, b = 7.059 Å, c = 7.818 Å, α = 107.74 °, β = 97.20 °, γ = 105.74 °
Nb ×1 at 0.6716 0.5205 0.9838; neighbours 6 S at 2.35–2.54 Å
Nb ×1 at 0.0027 0.9948 0.0018; neighbours 6 S at 2.45–2.51 Å
Nb ×1 at 0.5973 0.2041 0.2051; neighbours 6 S at 2.41–2.53 Å
Nb ×1 at 0.1965 0.3981 0.3973; neighbours 6 S at 2.40–2.49 Å
Nb ×1 at 0.7965 0.5977 0.6050; neighbours 6 S at 2.46–2.51 Å
Nb ×1 at 0.4030 0.7935 0.8004; neighbours 6 S at 2.40–2.52 Å
S ×1 at 0.2304 0.0426 0.3064; neighbours 3 Nb at 2.45–2.47 Å
S ×1 at 0.0525 0.6390 0.9070; neighbours 4 Nb at 2.35–2.51 Å
S ×1 at 0.8305 0.2424 0.5049; neighbours 3 Nb at 2.45–2.48 Å
S ×1 at 0.6323 0.8561 0.1188; neighbours 4 Nb at 2.37–2.52 Å
S ×1 at 0.4139 0.4224 0.6902; neighbours 4 Nb at 2.36–2.52 Å
S ×1 at 0.9018 0.5634 0.2988; neighbours 4 Nb at 2.48–2.54 Å
S ×1 at 0.7028 0.1548 0.8939; neighbours 4 Nb at 2.49–2.53 Å
S ×1 at 0.5025 0.7573 0.4978; neighbours 3 Nb at 2.46–2.49 Å
S ×1 at 0.2974 0.3579 0.0929; neighbours 4 Nb at 2.47–2.54 Å
S ×1 at 0.1009 0.9530 0.6975; neighbours 3 Nb at 2.46–2.50 Å
Volume 142.4 Å³ per formula unit, formation energy −10.31 eV per formula unit

---

### SmCu5Sn
Space group Pnma (No. 62), 28 atoms in the conventional cell
Cell: a = 8.233 Å, b = 4.998 Å, c = 10.518 Å
Sm ×4 at 0.7541 0.2500 0.5594; neighbours 15 Cu at 2.88–3.36 Å, 4 Sn at 3.28–3.39 Å, 2 Sm at 4.92 Å
Cu ×4 at 0.8192 0.2500 0.2437; neighbours 7 Cu at 2.49–2.60 Å, 2 Sn at 2.80 Å, 3 Sm at 3.22–3.36 Å
Cu ×8 at 0.5706 0.9991 0.3110; neighbours 7 Cu at 2.49–2.54 Å, 2 Sn at 2.74–2.78 Å, 3 Sm at 3.25–3.27 Å
Cu ×4 at 0.9175 0.2500 0.0165; neighbours 8 Cu at 2.50–3.06 Å, 1 Sn at 2.83 Å, 3 Sm at 2.88–2.91 Å
Cu ×4 at 0.5614 0.2500 0.1013; neighbours 5 Cu at 2.54–3.06 Å, 3 Sn at 2.63–3.02 Å, 3 Sm at 2.96–3.04 Å
Sn ×4 at 0.6387 0.2500 0.8588; neighbours 10 Cu at 2.63–3.02 Å, 4 Sm at 3.28–3.39 Å
Volume 108.2 Å³ per formula unit, formation energy −2.18 eV per formula unit

---

### Ce3Ge
Space group P4_2/n (No. 86), 32 atoms in the conventional cell, origin choice 2
Cell: a = 12.252 Å, c = 6.047 Å
Ce ×8 at 0.0303 0.5748 0.7490; neighbours 3 Ge at 3.08–3.20 Å, 11 Ce at 3.37–4.69 Å
Ce ×8 at 0.1359 0.6679 0.2701; neighbours 2 Ge at 3.12 Å, 13 Ce at 3.37–4.59 Å
Ce ×8 at 0.7804 0.6134 0.4836; neighbours 4 Ge at 3.09–3.19 Å, 12 Ce at 3.43–4.69 Å
Ge ×8 at 0.5461 0.7039 0.5254; neighbours 9 Ce at 3.08–3.20 Å
Volume 113.5 Å³ per formula unit, formation energy −2.13 eV per formula unit
Same arrangement of atoms: Zr3As, Zr3Si, Ti3P, Tm3Sb

---

Crystal structure (±3 kJ/mol per atom)

NaLi2FeCPO7
Space group P1 (No. 1), 52 atoms in the conventional cell
Cell: a = 6.420 Å, b = 8.680 Å, c = 9.976 Å, α = 95.61 °, β = 91.26 °, γ = 94.60 °
Na ×1; neighbours 7 O at 2.27–2.78 Å